15 photos coming in new delhi in delhi, 55 gm corona virus in mumbai mumbai city-chennai in distress

Kovid Case India: Corona cases in Delhi, Mumbai, Mumbai and Kota

(a table of results from elsewhere)
Bonds broken and formed, calculated (gas phase, 298.15 K, bond dissociation enthalpies in kJ/mol, machine-learned potential, ±2 kJ/mol)

NCC1CC(Br)OC1=O + OO (hydrogen peroxide) -> NO (hydroxylamine) + O=C1OC(Br)CC1CO: ΔH -90.6 kJ/mol
  broken: N-C in NCC1CC(Br)OC1=O 369.4, O-O in OO (hydrogen peroxide) 209.5
  formed: N-O in NO (hydroxylamine) 265.9, C-O in O=C1OC(Br)CC1CO 403.6

NCC1CC(C(N)=O)C(=O)O1 + OO (hydrogen peroxide) -> NC(=O)O + NCC1CC(O)C(=O)O1: ΔH -269.6 kJ/mol
  broken: C-C in NCC1CC(C(N)=O)C(=O)O1 351.4, O-O in OO (hydrogen peroxide) 209.5
  formed: C-O in NC(=O)O 457.1, C-O in NCC1CC(O)C(=O)O1 373.4

New Delhi:

The knock of 2022 in the country corona smallpox Full picture. Also join some other types of annual income for 30 years in India. That is, 25 blocks. The storm has resulted in the transition to worst-case weather, where the storm is unexpectedly infected. Especially for the soon-to-be effective Javas. something in this Corona cases in Delhi, Mumbai It has been included in this.

55 in Delhi
Mumbai, Mumbai, Chennai and the fastest… In the first 15 days of this year in Delhi, cases increased by 55 times, the number of daily cases of corona in Delhi was 28761 on 13 January, while on 29 December only 496 cases in the capital Were met. The changing time of the season is between 27-28, when the infected patient is updated in the season..

Delhi Corona Cases:
14 Jan-24282
13 Jan-28761
12 Jan-27561
11 Jan-21259
January 10-19166
09 Jan- 22751
08 Jan- 20181
07- 17,335
06 Jan-15097
05 Jan-10665
04 Jan-5481
03 Jan-4099
02 Jan-3194
01 Jan-2716
December 31-1796
December 30-923
29 December-496

this also further

Communication area up to 8-9 gum in Mumbai
In Mumbai, there are 8-9 infected patients in 2022 infected patients. In the case of Maharashtra of Maharashtra, 67 was charged in the case of Mumbai, but now it has been revised to 33-35. The weather in Mumbai is updated for duration. TIME OF CRISIS IN MUMBAI 20971 IN TIME OF EMERGENCY TIME OF EMERGENCY, TIME OF CRISIS TIME OF CRISIS IN MUMBAI WERE IN EMERGENCY ON 4 APRIL 2021. Up to 2.65 lakh have gone across Maharashtra.

Mumbai covid cases:
Date- Mumbai/Maharashtra
14 Jan-11317/43211
13 Jan-13702/46406
10 Jan-13648/33470
09 Jan- 19,474/40388
08 Jan- 20318/41434
07 Jan- 20971/40925
06 Jan-20181/36265
05 Jan- 15166/26538
04 Jan 10860/18466
03 Jan 8082/12160
02 Jan 8063/11877
January 1 6347/9170
31 5631/8067
30 3671/5368
29 2510/3900

27 in Bangalore
Similar batteries are quick for a similar start in Karnataka. On the 12th of May the total assets in BAT Karnataka have been searched up to 93099. The newspaper has seen 10.96.

Bangalore Covid Cases:

Date- Bangalore/Karnataka
14 Jan-11317/43211
13 Jan-13702/46406
12- 15617/21390
11 Jan-10800/14473
10 Jan-9221/11698
09 Jan-9020/12000
08 Jan- 7113/8906
07 Jan- 6812/8449
06 Jan-4324/5031
05 Jan-3605/4246
04 Jan-2053/2479
03 Jan-1041/1290
02 Jan-923/1187
01 Jan-810/1033
December 31-656/832
December 30-565/707
29 December-400/566

25 gum telecommunications in England
And are completely inactive in the city. In these, there is a total of 88959 cases in the watch. Newspaper 11.5 has kept it open.

Chennai Kovid Cases:
Date- English/Tamil Nadu
Jan 15-8978/23989
14 Jan-8963/23459
13 Jan-8218/20911
12 Jan-7372/17934
11 6484/15379
10 Jan-6190/13990
09 Jan-12895/6186
08- 5098/10978
07 Jan- 4531/8981
06 Jan-3759/6983
05 Jan-2481/4862
04 Jan-1489/2731
Jan 03-876/1728
02 Jan-776/1594
01 Jan-682/1489
31 December-589/1155
30 December-397/890
29 December-294/739

Kota is also suffering
Report 4-5 in case of reports. 09 Logged in 24287 statuses, the most in Coloka was updated to 33-35. Of course some are donating blood.

Kolkata Kovid Cases:

15 Jan-4831/19064
14 Jan-6867/22645
Jan 13-6768/23467
12- 7060/22155
Jan 11-6565/21098
10 Jan-5556/19286
09 Jan-8712/24287
08 Jan- 7337/18802
07 Jan- 7484/18213
06 Jan-6569/15421
05 Jan-6170/14022
04 Jan-4759/9073
03 Jan-2801/6078
02 Jan-923/1187
01 Jan-810/1033
December 31-656/832
December 30-565/707
29 December-400/566
